Creating an Engaged Rental Community

How do you determine whether you're giving tenants exceptional value, who are looking for a house or office for rent in UAE? In this post, we will look in depth at the renter experience and how you can create a better digital renter experience for your occupiers, making your building more tenant-friendly.

What is Tenants' (Digital) Experience, and why does it matter?

(simulation data from elsewhere)
+++
**Enthalpies of homolysis of CC(=O)NC1CCC(N(C)C)CC1, calculated (gas phase, 298.15 K, ±0.6 kcal/mol)**

{"bond": "N-H", "radicals_formed": "CC(=O)[N]C1CCC(N(C)C)CC1 + hydrogen atom ([H])", "enthalpy_of_homolysis_kcal_per_mol": 107.5}
{"bond": "C-H", "radicals_formed": "CC(=O)NC1[CH]CC(N(C)C)CC1 + hydrogen atom ([H])", "enthalpy_of_homolysis_kcal_per_mol": 99.6}
{"bond": "C-H", "radicals_formed": "CC(=O)NC1C[CH]C(N(C)C)CC1 + hydrogen atom ([H])", "enthalpy_of_homolysis_kcal_per_mol": 98.8}
{"bond": "C-H", "radicals_formed": "[CH2]C(=O)NC1CCC(N(C)C)CC1 + hydrogen atom ([H])", "enthalpy_of_homolysis_kcal_per_mol": 98.6}
{"bond": "C-N", "radicals_formed": "acetyl radical (C[C]=O) + CN(C)C1CCC([NH])CC1", "enthalpy_of_homolysis_kcal_per_mol": 97.3}
{"bond": "C-N", "radicals_formed": "CC([NH])=O + CN(C)C1CC[CH]CC1", "enthalpy_of_homolysis_kcal_per_mol": 96.9}
{"bond": "C-H", "radicals_formed": "CC(=O)N[C]1CCC(N(C)C)CC1 + hydrogen atom ([H])", "enthalpy_of_homolysis_kcal_per_mol": 95.2}
{"bond": "C-H", "radicals_formed": "CC(=O)NC1CC[C](N(C)C)CC1 + hydrogen atom ([H])", "enthalpy_of_homolysis_kcal_per_mol": 92.2}
{"bond": "C-H", "radicals_formed": "[CH2]N(C)C1CCC(NC(C)=O)CC1 + hydrogen atom ([H])", "enthalpy_of_homolysis_kcal_per_mol": 91.4}
{"bond": "C-C", "radicals_formed": "methyl radical ([CH3]) + CN(C)C1CCC(N[C]=O)CC1", "enthalpy_of_homolysis_kcal_per_mol": 87.9}
{"bond": "C-N", "radicals_formed": "CC(=O)NC1CC[CH]CC1 + C[N]C", "enthalpy_of_homolysis_kcal_per_mol": 77.8}
{"bond": "C-N", "radicals_formed": "C[N]C1CCC(NC(C)=O)CC1 + methyl radical ([CH3])", "enthalpy_of_homolysis_kcal_per_mol": 76.7}
+++

Tenant interaction is a fairly recent word in the property industry. It covers all aspects of a tenant's tenure at a business property. From the company's original choice to lease to the move-in procedure and occupation of the premises.

The digital tenant experiences can take numerous forms, including an online portal or a separate tenant application designed expressly for a particular building and neighborhood. It provides a simple and safe way for renters to get all of the information they want. Whether it's a retail site, industrial playground, or office building, there's a wealth of data that should be shown on their tenancy app platform.

Why Does Tenant Experience Matter?

Tenant satisfaction is a critical component of a profitable commercial property transaction. Its primary goal is to give your renters the most comfortable atmosphere for their staff, resulting in increased motivation and productivity. The utilisation of modern technology and dedicated applications is only one important option for creating a positive tenant experience.

Companies can dramatically increase tenant involvement by optimising real-time facility updates and fostering a sense of belonging through mobile applications. Approximately half (48%) of the people surveyed who stated their organisation uses digital technology, such as mobile applications, to facilitate contact with renters intend to expand investment in digital channels in the coming year.

Creating a great tenant experience is "a win-win situation" for both renters and management. So, what are the principles for property managers and facility owners, and how can they improve the tenant experience?

Retain your occupants and make these individuals more satisfied

Tenant happiness and vacancy are two very closely connected indicators. Satisfied renters have higher occupancy rates, and longer rental agreements, and are less likely to contact the staff or maintenance team with concerns.

Improving satisfaction with tenants can assist in retaining renters and maintaining a steadier occupancy rate. Tenants will be more content with their rental space and more inclined to extend their lease if the landscape, construction, or community is fair and appealing. It is vital to highlight that the link between tenant happiness and the occupancy rate is 'bidirectional', which means that they can influence each other either favourably or negatively.

Tenants looking for Fully furnished apartments for rent in Dubai may benefit from smart technologies and solutions! It will also benefit the property as a whole, making it more innovative and technologically advanced.

Date: 2024-05-16